By Ken McCormick
Vice President of Relationship Management

What Are the Pros and Cons of CDs?

Sep 17, 2019

  • Savings Accounts
  • Certificates of Deposit
  • Banking

Certificates of deposit, or CDs, are popular federally insured savings accounts that traditionally have higher rates than standard savings accounts. With a certificate of deposit, you agree to allow the financial institution to hold your money for a fixed period, which is generally three months to five years. In return, the institution will pay you interest on the balance. The longer you allow the financial institution to hold your money, the higher the interest amount earned.

Financial institutions use CDs to acquire cash, which they later use to make loans available to individuals and businesses, hold in reserves, or spend on their operations. They may also use other alternative funding sources, such as the Federal Reserve Bank and other banks. These alternatives can determine what a financial institution will set as an interest rate on a CD.

There are advantages and disadvantages to investing your money in a CD versus alternative investments. Read more below to learn about these alternative investments.

Advantages of CDs

Your funds are safe with a CD because the Federal Deposit Insurance Corporation (FDIC) insures it. The National Credit Union Association (NCUA) will protect the CD funds deposited into credit unions. If the financial institution fails, your money is protected up to $250,000. CDs are safer than more volatile investments, like stocks and bonds.

The interest rate earned on a CD is generally higher than that of interest-earning checking and savings accounts. Other higher-interest accounts, such as money-market accounts and money-market funds, don't offer the same higher interest.

Terms on CDs can range widely, which makes them very flexible. The term is the period the CD is held until it matures. You can find CDs for three months to three years. Some people who hold CDs will create a CD ladder. This is done by taking out several CD accounts that have differing term intervals and even amounts. For instance, you might open a six-month CD for $2500, a nine-month one for $2500, and a 12-month one for $3000. This provides more flexibility by enabling access to your cash more frequently. Depending on your needs, these CDs may be purchased at one institution or several.

CDs are also a predictable source of returns. Unlike stocks or bonds, you know what to expect from your investment. They also protect you from economic changes since the interest rate is locked in for some time. For instance, if interest rates start to fall, your CD's interest rate won't be affected by this change through its maturity.

Disadvantages of CDs

The biggest drawback to a CD is that your money is less accessible if an unexpected event occurs. You'll pay an early withdrawal penalty if you withdraw the money before the CD matures. This usually comes as lost interest earned or even the loss of part of your principal. The CD ladder may be a potential solution, so you can access some of your cash more often. However, you might be missing out on earning higher returns since longer-term CDs typically have higher interest rate earnings.

While you enjoy the advantage of a CD's stable interest rate in a falling interest rate market, the opposite happens when interest rates rise. You won't be able to reinvest your CD into a higher-yielding CD account until the money is available. Having your money locked up for a year or longer could affect your earning capability.

Compared to stocks and bonds, CDs generally offer low returns. These high-risk, high-return investments can potentially offer double-digit returns. You'll want to consider diversifying your financial portfolio with a good mix of safe investments like CDs, and more the riskier, rewarding investment account types.

Now that you know the pros and cons of CDs, and you’re ready to open  a CD account, call us. NASB offers the opportunity to discuss CD options. You can reach us at 800-677-6272. And if you would like to learn more about certificates of deposit, check out our NASB Now video series, Understanding Certificates of Deposit.

== Task ==
Keep only the lines below with "contact".

== Data ==
## Reaction energies (computed, gas phase, 298.15 K, ±3 kJ/mol)

{"reaction": "CC(=O)c1ccc(C2CC2)nc1 + methanol, CO -> COC(C)(O)c1ccc(C2CC2)nc1", "type": "addition of methanol to the carbonyl group", "delta_h_kj_per_mol": -20, "gibbs_energy_of_reaction_kj_per_mol": 35, "log10_k": -6.2}
{"reaction": "CC(=O)c1ccc(C2CC2)nc1 + hydrogen, [H][H] -> CCCc1ccc(C(C)=O)cn1", "type": "opening of the three-membered ring with hydrogen", "delta_h_kj_per_mol": -142, "gibbs_energy_of_reaction_kj_per_mol": -111, "log10_k": 19.4}

-----

Dissociation curves, computed (isolated molecules, molecules kept rigid in the shapes that they have in contact, zero with the same shapes far apart, from a machine-learned potential, ±0.4 kJ/mol)

O=C1OC[C@@H]1Br and CC#N (acetonitrile), C···N

distance (Å)	energy (kJ/mol)
2.83	-15
3.03	-27
3.23	-30
3.43	-28
3.63	-25
3.93	-20
4.23	-16
4.73	-11
5.23	-7
6.23	-4
7.23	-2
9.23	-1

C=C(C)COC and O=c1cccc[nH]1 (2-pyridone), O···H

distance (Å)	energy (kJ/mol)
1.45	-15
1.65	-38
1.85	-44
2.05	-41
2.25	-36
2.55	-27
2.85	-20
3.35	-12
3.85	-7
4.85	-3
5.85	-1
7.85	0

[H][H] (hydrogen) and S=C=S (carbon disulfide), H···S

distance (Å)	energy (kJ/mol)
2.87	-1
3.07	-2
3.27	-2
3.47	-2
3.67	-2
3.97	-1
4.27	-1
4.77	-1
5.27	0
6.27	0
7.27	0
9.27	0

O (water) and CS(C)(=O)=O (dimethyl sulfone), O···S

distance (Å)	energy (kJ/mol)
2.95	-15
3.15	-32
3.35	-36
3.55	-34
3.75	-29
4.05	-23
4.35	-17
4.85	-11
5.35	-7
6.35	-3
7.35	-2
9.35	-1

CSCC(N)=O and c1ccccc1 (benzene), C···C

distance (Å)	energy (kJ/mol)
3.09	-12
3.29	-21
3.49	-23
3.69	-22
3.89	-19
4.19	-15
4.49	-12
4.99	-8
5.49	-5
6.49	-2
7.49	-1
9.49	0

CCCC(C)=O and C1CO1 (ethylene oxide), C···O

distance (Å)	energy (kJ/mol)
2.47	-12
2.67	-24
2.87	-26
3.07	-25
3.27	-22
3.57	-17
3.87	-13
4.37	-8
4.87	-5
5.87	-2
6.87	-1
8.87	-1

== Answer ==
Dissociation curves, computed (isolated molecules, molecules kept rigid in the shapes that they have in contact, zero with the same shapes far apart, from a machine-learned potential, ±0.4 kJ/mol)